Friday, February 17, 2006

The Difference Between Scientific Truth and Ultimate Truth

JDHURF made a comment to the post below saying, in part, that "Truth is ultimate and all truth is ultimate truth…..when one diferenciates between scientific truth and ultimate truth they obviously have a religious agenda and do not know what they are talking about."

To clarify my thinking I had to respond and I think it would do well to put my response as a new post in itself.

I responded:

No, I think you may have misunderstood me. I do believe there is an ultimate truth out there. I also believe that scientific knowledge can be the same as this ultimate truth but we really have no way of ever finding that out absolutely conclusively.

Science's truth can be understood in the Poppernian way as being the best understanding given the current facts. No theory can be proven correct, though it is necessary for an idea to be called scientific that it must be capable of being proven wrong, i.e. that it is falsifiable.

Science's understanding is the most rational understanding of the universe, but it may not be the most correct one. Indeed, it probably is not.

Computed positions (Å), a relaxed molecule. Atoms in no particular order

atom x y z
C1 3.55 -1.36 -0.03
C2 -3.15 1.44 0.44
C3 -2.11 0.56 -0.16
H4 -0.44 1.58 0.57
C5 1.53 0.04 -0.43
H6 3.14 -0.33 -1.80
C7 2.55 -0.86 -1.04
H8 1.89 0.87 0.17
O9 3.70 -0.94 1.09
H10 -2.48 -0.29 -0.73
H11 -2.66 2.27 0.96
H12 4.94 -2.59 0.15
N13 -4.04 0.65 1.29
O14 4.32 -2.35 -0.54
C15 0.21 -0.13 -0.60
H16 2.10 -1.71 -1.53
H17 -3.53 0.30 2.09
H18 -0.15 -0.97 -1.19
H19 -4.79 1.22 1.65
H20 -3.77 1.88 -0.35
C21 -0.80 0.74 -0.01

Bonds of each atom but hydrogen, with their lengths:
C1: C7 1.51, O9 1.21, O14 1.35
C2: C3 1.49, H11 1.10, N13 1.46, H20 1.10
C3: C2 1.49, H10 1.09, C21 1.33
C5: C7 1.49, H8 1.09, C15 1.34
C7: C1 1.51, C5 1.49, H6 1.10, H16 1.08
O9: C1 1.21
N13: C2 1.46, H17 1.01, H19 1.01
O14: C1 1.35, H12 0.96
C15: C5 1.34, H18 1.09, C21 1.46
C21: C3 1.33, H4 1.08, C15 1.46

Double bonds: C1=O9, C3=C21, C5=C15

C3=C21 E: C2 and C15 on opposite sides
C15=C5 E: C21 and C7 on opposite sides

SMILES: NC/C=C/C=C/CC(=O)O

Atoms in the order of the SMILES: N13, C2, C3, C21, C15, C5, C7, C1, O9, O14


Bond dissociation enthalpies of CCC(=C=O)CB(O)O (calculated, isolated molecules, 298.15 K, ±2 kJ/mol)

bond	radicals formed	bond dissociation enthalpy (kJ/mol)
B-O	CCC(=C=O)C[B]O + [OH]	627
O-H	CCC(=C=O)CB([O])O + [H]	475
C-H	[CH2]CC(=C=O)CB(O)O + [H]	425
C-B	[CH2]C(=C=O)CC + O[B]O	386
C-C	[CH2]C + O=C=[C]CB(O)O	364
C-H	C[CH]C(=C=O)CB(O)O + [H]	363
C-C	CC[C]=C=O + [CH2]B(O)O	357
C-H	CCC(=C=O)[CH]B(O)O + [H]	342
C-C	[CH3] + [CH2]C(=C=O)CB(O)O	322
Back to the page.

As a skeptic I happen to greatly appreciate rationalism, but in being a skeptic I also understand its limitations.

I don't suppose you view my reasoning as religiously motivated, do you?


  1. I think I agree with you. Science doesn't really have "truths" as such. Assuming there is an ultimate truth, any "truth" we have will necessarily fall short, since any idea we can hold is limited by our perceptive and imaginative limitations. At best, our little truths may be considered "correct" if they approximate a subset of the ultimate truth instead of being completely unrelated, sort of like Newtonian physics approximating relativistic physics for the subset of problems which don't approach c.

  2. The quote of mine that you highlighted was not in response to your commentary or your views and I hope you didn’t take them as such. I was going on a tangent based on something that you said in response to another individual speaking of (T)ruth, I never thought that you, yourself, believed in or espoused such (T)ruth. The confusion is my fault for not being as clear as I should have been.

    “Science's understanding is the most rational understanding of the universe, but it may not be the most correct one. Indeed, it probably is not.
    As a skeptic I happen to greatly appreciate rationalism, but in being a skeptic I also understand its limitations.
    I don't suppose you view my reasoning as religiously motivated, do you?” – orthoprax

[numbers from a calculation, not part of this piece]
+++
Enthalpies of isomers (calculated, isolated molecules, 298.15 K):

C7H9Cl (±0.8 kJ/mol):

isomer: enthalpy above the lowest of these (kJ/mol)
C#C[C@@H]1CC[C@@H]1CCl: 3
C#C[C@@H]1CC[C@H]1CCl: 0

C7H17N4O2PSSi (±1.1 kJ/mol):

C[P@@](c1noc(NN)n1)[C@H](O)S[Si](C)(C)C: 4
C[P@@](c1noc(NN)n1)[C@@H](O)S[Si](C)(C)C: 0

C9H8ClNS2 (±2 kJ/mol):

N#Cc1ccc(CSSCCl)cc1: 0
N#CCSSCc1ccc(Cl)cc1: 5
+++

    No, I totally agree with you. Great post. I didn’t mean for my statements to seem as though they were in response to anything that you said.

    “I don't think you understand how science operates. Science is not in the business of telling you absolute Truth (with a capital T) or how to live your life or what politics to follow.” - orthoprax

    That is a quote of you telling someone else this, correct? If so then I was merely affirming what you said while going into a tangent.

    “You mentioned truth (with a capitol T) and I know that you are, in no way, promoting such an idea of truth I just want to say something about that. Anytime an individual begins to talk about truth (Truth) or the “ultimate truth” I am immediately aware of their religious motivation and influence. There is no “Truth” or “ultimate truth” there is only truth, truth is an absolute.” - me

    I didn’t mean that you had mentioned truth (with a capitol T) as something that you believed in but rather that you had mentioned it as something that is believed and espoused. I was merely going into a tangent about “ultimate truth” I was not going into this under the notion that you believed in or espouse (T)ruth, it was simply a tangent and I was not clear enough.

    As far as I see it scientific laws and physical laws are human descriptions, based upon human observation, and are therefore subject to future revision – or even outright rebuttal. Scientific law and theory, as you say, may coincide with the universal truth but is, in fact, not absolute truth. I agree with that and I did not mean for my comments to come off as disagreement with anything you said. I guess that is one downside of posting after three in the morning……that being said there are scientific truths such as gravity, gravity is a truth that has been observed. Here is where I really agree with you: some believe that the laws of physics cause the behavior of the universe “the Law of gravity” is not the reason why objects are attracted to earth, it is simply the name and description that we have assigned the observed phenomenon. The true underlying reason why all objects in the universe attract each other, is to this day, not fully understood.

    To conclude I agree with you and have agreed with you, if you took my comments as disagreement it is my fault for not being clear enough. Though I am glad that you decided to create a thread upon the subject, it allowed me to go into this subject further and more effeciently, though I probably still did a poor job. Sorry for the confusion.

  3. JDHURF,

    No worries. Twas just a little miscommunication. Though I think it was a good idea to put this point in a post by itself in any case.
